Design Trust is proud to share that since 2014, our platform has supported over 125 grantees and fellows to date. 2020 has been a critical time to reflect, review, and respond. For months, our team has been putting together a publication that documents past achievements and our grantees’ impactful works. In the lead up to the launch, this quarter we look back on the innovative works by our Grantees that focus on bringing about positive change in communities through addressing the topics of well-being and improving shared spaces. Featured grant stories this quarter includes the seasonal zine project “Islanders” by Design Trust Seed Grant Grantee Kit Chan and Myriem Alnet; “Dust Chambers” by Design Trust Seed Grant Grantee Adam Hudec; and Good(s) Log (物志), by the Inven_tory team Clarissa Lim and Vanessa Ma.
The challenges the world faced in the first quarter of 2020 and the relatively slower pace has brought to the forefront important topics such as how wellbeing is being prioritised, and how public spaces are planned and realised to actively engage communities in healthy, sustainable ways.
Kit Chan and Myriem Alnet’s “Islanders”—a bilingual, seasonal map-zine—takes readers off the grid and into the chronicles of the outlying island of Peng Chau. Through thoughtful enquiries into the island’s people and lifestyles, their project provides original insight into sustainable living. The map-zine is published thematically with content based carefully on research, interviews and observations. With Islanders, Chan and Alnet aim to bridge a gap between a community of indigenous residents and newcomers through a process of discovery and consolidation of Peng Chau’s unique culture.
Harvey Chung Ho Wang and team at FabCafe Hong Kong Design Collective, with their Design Trust Seed Grant, facilitate conversations around design-driven solutions to urgent local socio-environmental issues through a series of workshops, public discussions and exhibitions. The group conducts in-depth research to identify and understand most important local socio-environmental challenges pertaining to Hong Kong. Subsequently, through organising public meetups, workshops and exhibitions, they aim to facilitate connections and dialogues between designers to identify design opportunities, address challenges from multiple perspectives and support meaningful collaborations. At the beginning of the pandemic, Chung and his team at FabCafe HK Design Collective was part of “Maker Communities Respond to Covid-19”, an online discussion that focuses on the swift action taken by maker communities around the world, who are leveraging the power of quick prototyping provided by digital fabrication. For example, FabCafe in Barcelona designed and 3D printed Y- splitters to help increase the capacity of hospital respirators, and Azby Brown at SAFECAST developed the “Covid-19 Testing Map” to give voices to people around the world to share first-hand information and experience with virus testing.
Design Trust Seed Grant recipient A Good(s) Log (物志), by the Inven_tory team Clarissa Lim and Vanessa Ma, posits to re-examine the collection, archival and transactional relationships between our notion of home, the context of Hong Kong and object making. The project reveals the liminal space between the physical object itself (foreground) and the context (background) where it persists. Through reaching out to local community and revealing new methodologies of archival processes, or new ways of positioning objects of collective memory through business ventures, a documentary and analytical texts will be developed to cross-examine these examples to reveal new ways of objects as a tool to gather communities, reinstate collective memories and to engage our transitory environment.
What follows is simulation data that someone left in the page.
<<<
## Relaxed crystal structures (computed, machine-learned potential, ±0.05 eV/atom)

### Ba3Ni6V2P4O24
Space group P1 (No. 1), 39 atoms in the conventional cell
Cell: a = 4.856 Å, b = 9.441 Å, c = 10.625 Å, α = 100.43 °, β = 103.21 °, γ = 90.03 °
Ba ×1; neighbours 12 O at 2.81–3.14 Å
Ba ×1; neighbours 12 O at 2.85–3.06 Å
Ba ×1; neighbours 12 O at 2.81–3.16 Å
V ×1; neighbours 4 O at 1.66–1.74 Å
V ×1; neighbours 4 O at 1.66–1.74 Å
Ni ×1; neighbours 6 O at 2.01–2.07 Å
Ni ×1; neighbours 6 O at 2.02–2.08 Å
Ni ×1; neighbours 6 O at 2.02–2.08 Å
Ni ×1; neighbours 6 O at 2.02–2.07 Å
Ni ×1; neighbours 6 O at 2.03–2.07 Å
Ni ×1; neighbours 6 O at 2.02–2.07 Å
P ×1; neighbours 4 O at 1.51–1.56 Å
P ×1; neighbours 4 O at 1.51–1.56 Å
P ×1; neighbours 4 O at 1.51–1.56 Å
P ×1; neighbours 4 O at 1.51–1.56 Å
O ×1; neighbours 1 P at 1.51 Å, 3 Ba at 2.85–2.91 Å
O ×1; neighbours 1 P at 1.51 Å, 3 Ba at 2.88–2.91 Å
O ×1; neighbours 1 P at 1.51 Å, 3 Ba at 2.81–2.85 Å
O ×1; neighbours 1 P at 1.51 Å, 3 Ba at 2.81–2.86 Å
O ×1; neighbours 1 V at 1.66 Å, 3 Ba at 2.84–2.89 Å
O ×1; neighbours 1 V at 1.66 Å, 3 Ba at 2.85–2.87 Å
O ×1; neighbours 1 P at 1.56 Å, 2 Ni at 2.06 Å, 1 Ba at 3.00 Å
O ×1; neighbours 1 P at 1.56 Å, 2 Ni at 2.06 Å, 1 Ba at 3.16 Å
O ×1; neighbours 1 P at 1.56 Å, 2 Ni at 2.06–2.08 Å, 1 Ba at 3.07 Å
O ×1; neighbours 1 P at 1.56 Å, 2 Ni at 2.06 Å, 1 Ba at 3.01 Å
O ×1; neighbours 1 P at 1.56 Å, 2 Ni at 2.07 Å, 1 Ba at 3.11 Å
O ×1; neighbours 1 P at 1.55 Å, 2 Ni at 2.06 Å, 1 Ba at 3.10 Å
O ×1; neighbours 1 P at 1.56 Å, 2 Ni at 2.07 Å, 1 Ba at 3.05 Å
O ×1; neighbours 1 P at 1.56 Å, 2 Ni at 2.06 Å, 1 Ba at 3.06 Å
O ×1; neighbours 1 P at 1.55 Å, 2 Ni at 2.06–2.08 Å, 1 Ba at 3.11 Å
O ×1; neighbours 1 P at 1.55 Å, 2 Ni at 2.04–2.06 Å, 1 Ba at 3.11 Å
O ×1; neighbours 1 V at 1.73 Å, 2 Ni at 2.03 Å, 1 Ba at 3.05 Å
O ×1; neighbours 1 V at 1.73 Å, 2 Ni at 2.02–2.04 Å, 1 Ba at 3.05 Å
O ×1; neighbours 1 P at 1.56 Å, 2 Ni at 2.05–2.06 Å, 1 Ba at 3.11 Å
O ×1; neighbours 1 V at 1.73 Å, 2 Ni at 2.01–2.03 Å, 1 Ba at 3.05 Å
O ×1; neighbours 1 V at 1.73 Å, 2 Ni at 2.02 Å, 1 Ba at 3.05 Å
O ×1; neighbours 1 P at 1.55 Å, 2 Ni at 2.04–2.06 Å, 1 Ba at 3.14 Å
O ×1; neighbours 1 V at 1.74 Å, 2 Ni at 2.02 Å, 1 Ba at 3.04 Å
O ×1; neighbours 1 V at 1.74 Å, 2 Ni at 2.02 Å, 1 Ba at 3.02 Å
Volume 466.0 Å³ per formula unit, formation energy -2.426 eV/atom

### Al2S3
Space group Cc (No. 9), 20 atoms in the conventional cell
Cell: a = 11.124 Å, b = 6.395 Å, c = 6.985 Å, β = 121.67 °
Al ×4; neighbours 4 S at 2.17–2.29 Å
Al ×4; neighbours 4 S at 2.17–2.30 Å
S ×4; neighbours 3 Al at 2.28 Å
S ×4; neighbours 3 Al at 2.28–2.30 Å
S ×4; neighbours 2 Al at 2.17 Å
Volume 105.7 Å³ per formula unit, formation energy -1.309 eV/atom

### KMg3Si4O12
Space group C2/c (No. 15), 80 atoms in the conventional cell
Cell: a = 5.259 Å, b = 9.025 Å, c = 19.861 Å, β = 95.00 °
K ×4; neighbours 12 O at 3.03–3.11 Å
Mg ×8; neighbours 6 O at 1.96–2.13 Å
Mg ×4; neighbours 6 O at 2.05–2.08 Å
Si ×8; neighbours 4 O at 1.58–1.64 Å
Si ×8; neighbours 4 O at 1.59–1.64 Å
O ×8; neighbours 1 Si at 1.59 Å, 3 Mg at 2.04–2.13 Å
O ×8; neighbours 2 Si at 1.64 Å, 2 K at 3.04–3.11 Å
O ×8; neighbours 1 Si at 1.58 Å, 3 Mg at 2.04–2.13 Å
O ×8; neighbours 2 Si at 1.64 Å, 2 K at 3.03–3.08 Å
O ×8; neighbours 3 Mg at 1.96–2.05 Å
O ×8; neighbours 2 Si at 1.63 Å, 2 K at 3.07 Å
Volume 234.7 Å³ per formula unit, formation energy -3.005 eV/atom

### Co2MnN2
Space group I4/mmm (No. 139), 10 atoms in the conventional cell
>>>
(end of the data)
The environmental changes and challenges of nature, species extinction, waste and other planetary degradation are visible signals that render the connection between human, nature and culture. 2019 Design Trust Seed Grant Grantee Adam Hudec’s “Dust Chambers” turns our attention instead to the unseeable—dynamics of air as a medium of transformation and entity of collective memory of our actions. These interactive instruments explore elements within air that links air and architecture, nature and culture, our political choices and private lifestyle. Hudec brings to our attention a new way of understanding the human impact on our surrounding environment.
Design has the positive power to accelerate change and it is now more important than ever to support our community of young designers. The Design Trust Seed Grant and Feature Grant will continue to support emerging designers and young scholars by providing vital resources to kick-start meaningful and intellectual projects with lasting social, educational, economical or environmental impact.